15 February 2005

Humans, Cats & Crackers

If you have a hungry cat and a hungry human,

and a cracker falls in front of each of them,

the cat wants to know if it tastes good,

the human wants to know where it came from.

So there it is.


Texas Pain Saw Mess-a-Girl

Once upon a time there was this lesbian who had been in a monogamous relationship for 7 years, the last year of which she had been very unhappy, living in what some would call the the Second Ring of Hell, also known as Texas. She was away from her usual circle of friends, and ripe for a dance with infidelity. She was the flirty type, but had never acted on her crushes or any of those raging hormones.

She had been flirting with an old friend online, via emails and phone calls, and wishing she didn't live in Texas. Then one weekend, another old friend came to visit, with more Old Friends in tow, and much merriment was made, and way too much beer was imbibed. Somehow one of the friends thought it would be fun to visit a local cemetery.

One thing mysteriously led to another, and she found herself in a liplock with one of those old friends, an Amazon Woman who played guitar and sang beautifully.... Then she found herself having wild sex with the Amazon. Twice. Then she found herself in a car going back to the motel the friends shared, and found herself having sex again in the motel room with the Amazon.
When the beer wore off, she realized what she had done, and felt awful. Felt guilty, felt totally like the Second Ring of Hell was where she belonged, because she was such a sinner, and worthy of some Fire and Brimstone.

Word got around the Old Friend Grapevine, and soon phones were ringing and e-mails were zipping back and forth, and everyone had an opinion. Some Old Friends turned their backs, some Old Friends supported her in her hour of self-loathing. The Old Friend she had been flirting with online felt almost like she had been cheated on as well, since they had discussed why they couldn't pursue anything romantic, the Texas Pain Saw Mess-a-Girl still being ensconced in a relationship.

But the E-mail Flirtee still offered understanding and support, as she had also been guilty of some bad decisions in the past.
The Texas Pain Saw Mess-a-Girl was busted, and the usual emotional upheavals began. But the Spurned Lover did not take the Texas Pain Saw Mess-a-Girl to a cemetery and bury her up to her neck and leave her there all night. Nor did she smack her around, or throw her things in a pile in the yard and light them on fire. The Spurned Lover took it on the chin and tried to maintain a sense of humor through those clenched teeth, and despite her aching heart.

Whenever she drove them past a graveyard, she'd say, "Are you turned on, yet?"

Then the jokes began.
"What was it like having sex on top of dead people?"

"Was there a soundtrack...like...the one to Thriller? Did you see any zombies?"

"Is your favorite show 'Six Feet Under', now?"


Exercise:
One line below contains "1.729)". Quote it in full.

Given:
+++
Computed positions (bohr), relaxed molecules. Atoms in the order of the SMILES, hydrogens last

COC/C=C/C=N/COC

C1: at (7.059, -2.861, 1.171)
O2: at (5.569, -4.893, 2.048)
C3: at (3.389, -4.061, 3.353)
C4: at (1.504, -2.830, 1.641)
C5: at (0.587, -0.502, 1.994)
C6: at (-1.267, 0.625, 0.300)
N7: at (-2.086, 2.853, 0.712)
C8: at (-3.893, 3.918, -0.994)
O9: at (-4.558, 2.300, -3.000)
C10: at (-6.330, 3.460, -4.616)
H11: at (8.725, -3.677, 0.298)
H12: at (7.636, -1.640, 2.738)
H13: at (6.050, -1.714, -0.219)
H14: at (3.912, -2.757, 4.876)
H15: at (2.580, -5.756, 4.197)
H16: at (0.881, -3.937, 0.029)
H17: at (1.200, 0.647, 3.575)
H18: at (-1.900, -0.499, -1.304)
H19: at (-5.580, 4.412, 0.103)
H20: at (-3.087, 5.675, -1.743)
H21: at (-6.764, 2.121, -6.109)
H22: at (-8.068, 3.934, -3.601)
H23: at (-5.559, 5.186, -5.453)

CC(C)(C)[C@](N)(O)CCC#N

C1: at (-4.154, 0.650, 1.804)
C2: at (-2.020, 0.981, -0.119)
C3: at (-1.545, 3.810, -0.471)
C4: at (-2.880, -0.155, -2.637)
C5: at (0.409, -0.359, 0.872)
N6: at (-0.062, -3.065, 1.002)
O7: at (0.982, 0.434, 3.367)
C8: at (2.756, 0.403, -0.653)
C9: at (5.162, -1.005, 0.126)
C10: at (5.326, -3.558, -0.926)
N11: at (5.432, -5.562, -1.789)
H12: at (-3.777, 1.712, 3.529)
H13: at (-4.431, -1.332, 2.278)
H14: at (-5.908, 1.380, 1.008)
H15: at (-0.694, 4.626, 1.218)
H16: at (-3.338, 4.765, -0.810)
H17: at (-0.323, 4.200, -2.081)
H18: at (-1.391, -0.131, -4.059)
H19: at (-4.452, 0.951, -3.377)
H20: at (-3.547, -2.090, -2.410)
H21: at (-0.330, -3.821, -0.733)
H22: at (1.448, -3.955, 1.764)
H23: at (-0.259, -0.334, 4.450)
H24: at (3.092, 2.406, -0.338)
H25: at (2.415, 0.133, -2.665)
H26: at (6.816, 0.029, -0.528)
H27: at (5.276, -1.114, 2.180)

CC(=O)N(C)CC(F)(F)F

C1: at (4.530, -0.906, -0.226)
C2: at (1.829, -1.806, -0.367)
O3: at (1.279, -3.832, -1.306)
N4: at (0.026, -0.237, 0.650)
C5: at (0.589, 2.228, 1.714)
C6: at (-2.574, -1.005, 0.449)
C7: at (-3.960, 0.341, -1.662)
F8: at (-2.841, 0.018, -3.890)
F9: at (-4.095, 2.842, -1.250)
F10: at (-6.328, -0.515, -1.843)
H11: at (5.174, -0.830, 1.729)
H12: at (4.753, 0.969, -1.043)
H13: at (5.681, -2.251, -1.258)
H14: at (0.578, 3.717, 0.290)
H15: at (2.413, 2.209, 2.650)
H16: at (-0.842, 2.681, 3.119)
H17: at (-3.585, -0.607, 2.199)
H18: at (-2.629, -3.018, 0.047)

CC(=O)Nc1ccc(P(C)C)o1

C1: at (3.488, -4.932, 5.619)
C2: at (1.372, -3.088, 5.133)
O3: at (-0.112, -2.428, 6.752)
N4: at (1.280, -2.162, 2.713)
C5: at (-0.441, -0.379, 1.880)
C6: at (-2.385, 0.894, 2.968)
C7: at (-3.376, 2.451, 0.989)
C8: at (-1.988, 2.030, -1.131)
P9: at (-2.205, 3.363, -4.248)
C10: at (1.080, 4.406, -4.687)
C11: at (-2.108, 0.458, -6.151)
O12: at (-0.139, 0.249, -0.576)
H13: at (4.188, -5.817, 3.900)
H14: at (5.039, -3.928, 6.527)
H15: at (2.812, -6.373, 6.913)
H16: at (2.542, -2.771, 1.431)
H17: at (-2.995, 0.716, 4.892)
H18: at (-4.942, 3.743, 1.117)
H19: at (1.327, 5.022, -6.637)
H20: at (2.425, 2.900, -4.277)
H21: at (1.456, 6.006, -3.452)
H22: at (-3.861, -0.586, -5.898)
H23: at (-1.942, 0.971, -8.139)
H24: at (-0.520, -0.745, -5.633)

O=C(C[C@H]1CO1)O/N=C\C1CCC1

O1: at (0.933, 4.827, 1.393)
C2: at (0.311, 2.746, 2.032)
C3: at (-1.027, 2.125, 4.463)
C4: at (-1.457, 4.481, 5.980)
C5: at (-3.819, 5.883, 5.789)
O6: at (-3.336, 4.264, 7.905)
O7: at (0.867, 0.803, 0.419)
N8: at (0.067, -1.596, 1.313)
C9: at (0.670, -3.277, -0.308)
C10: at (1.953, -2.862, -2.773)
C11: at (0.430, -1.565, -4.920)
C12: at (1.724, -3.388, -6.795)
C13: at (2.339, -5.143, -4.547)
+++

Solution:
H11: at (5.174, -0.830, 1.729)